Keep only the lines further down with "per".

<<<
Relaxed crystal structures (calculated, from a machine-learned potential, ±0.03 eV per atom)

Cd4OF6
Space group P4_2/nmc (No. 137), 22 atoms in the conventional cell, origin choice 2
Cell: a = 7.453 Å, c = 5.367 Å
Cd ×8 at 0.7500 0.9980 0.9481; neighbours 1 O at 2.16 Å, 6 F at 2.22–2.41 Å
O ×2 at 0.7500 0.2500 0.7500; neighbours 4 Cd at 2.16 Å
F ×4 at 0.7500 0.7500 0.6782; neighbours 4 Cd at 2.22–2.35 Å
F ×8 at 0.0375 0.5375 0.7500; neighbours 4 Cd at 2.29–2.41 Å
Volume 149.1 Å³ per formula unit, formation energy -24.63 eV per formula unit

Cd2PO4F
Space group C2/c (No. 15), 64 atoms in the conventional cell
Cell: a = 13.830 Å, b = 6.678 Å, c = 10.487 Å, β = 121.19 °
Cd ×8 at 0.1580 0.0995 0.3470; neighbours 4 O at 2.21–2.29 Å, 2 F at 2.27–2.40 Å
Cd ×8 at 0.9486 0.2601 0.5148; neighbours 4 O at 2.20–2.33 Å, 2 F at 2.26–2.44 Å
P ×8 at 0.3238 0.9116 0.6942; neighbours 4 O at 1.53 Å
O ×8 at 0.8088 0.5813 0.5863; neighbours 1 P at 1.54 Å, 2 Cd at 2.22–2.29 Å
O ×8 at 0.7109 0.6383 0.1815; neighbours 1 P at 1.53 Å, 2 Cd at 2.22–2.25 Å
O ×8 at 0.5889 0.0301 0.1444; neighbours 1 P at 1.54 Å, 2 Cd at 2.20–2.33 Å
O ×8 at 0.8683 0.7729 0.1519; neighbours 1 P at 1.54 Å, 2 Cd at 2.21–2.24 Å
F ×8 at 0.0136 0.9170 0.8910; neighbours 4 Cd at 2.26–2.44 Å
Volume 103.6 Å³ per formula unit, formation energy -17.96 eV per formula unit

Sr5Cd5P6O24F2
Space group P1 (No. 1), 42 atoms in the conventional cell
Cell: a = 6.942 Å, b = 9.403 Å, c = 9.411 Å, α = 60.93 °, β = 89.04 °, γ = 86.30 °
Sr ×1 at 0.4859 0.2494 0.7335; neighbours 1 F at 2.40 Å, 8 O at 2.43–3.30 Å
Sr ×1 at 0.4789 0.7623 0.0160; neighbours 7 O at 2.46–2.82 Å, 1 F at 2.50 Å
Sr ×1 at 0.5328 0.0209 0.2384; neighbours 1 F at 2.43 Å, 7 O at 2.46–2.97 Å
Sr ×1 at 0.0103 0.7545 0.2576; neighbours 1 F at 2.43 Å, 7 O at 2.46–2.75 Å
Sr ×1 at 0.0358 0.2255 0.9812; neighbours 2 F at 2.48–2.96 Å, 7 O at 2.50–2.84 Å
Cd ×1 at 0.9779 0.9889 0.7383; neighbours 1 F at 2.19 Å, 5 O at 2.26–2.53 Å
Cd ×1 at 0.2618 0.3440 0.3014; neighbours 7 O at 2.24–2.57 Å
Cd ×1 at 0.7695 0.6708 0.6545; neighbours 6 O at 2.20–2.54 Å
Cd ×1 at 0.2534 0.6621 0.7049; neighbours 6 O at 2.23–2.59 Å
Cd ×1 at 0.7547 0.3501 0.3313; neighbours 5 O at 2.21–2.41 Å
P ×1 at 0.5276 0.4034 0.9701; neighbours 4 O at 1.53–1.56 Å
P ×1 at 0.4926 0.9797 0.6297; neighbours 4 O at 1.53–1.56 Å
P ×1 at 0.4992 0.6316 0.4016; neighbours 4 O at 1.53 Å
P ×1 at 0.9829 0.5936 0.0320; neighbours 4 O at 1.53–1.56 Å
P ×1 at 0.0203 0.0185 0.3788; neighbours 4 O at 1.53 Å
P ×1 at 0.9941 0.3682 0.5984; neighbours 4 O at 1.53–1.55 Å
O ×1 at 0.5685 0.5853 0.8760; neighbours 1 P at 1.54 Å, 2 Cd at 2.31–2.59 Å, 1 Sr at 2.62 Å
O ×1 at 0.5660 0.8873 0.5409; neighbours 1 P at 1.53 Å, 1 Cd at 2.20 Å, 1 Sr at 2.50 Å
O ×1 at 0.4352 0.5540 0.5794; neighbours 1 P at 1.54 Å, 1 Cd at 2.23 Å, 1 Sr at 2.51 Å
O ×1 at 0.9702 0.4073 0.1097; neighbours 1 P at 1.54 Å, 2 Cd at 2.41–2.57 Å, 1 Sr at 2.55 Å
O ×1 at 0.9302 0.1081 0.4670; neighbours 1 P at 1.54 Å, 2 Cd at 2.26–2.27 Å
O ×1 at 0.0659 0.4497 0.4220; neighbours 1 P at 1.54 Å, 1 Cd at 2.24 Å, 1 Sr at 2.51 Å
O ×1 at 0.5256 0.3386 0.1568; neighbours 1 P at 1.56 Å, 2 Cd at 2.28–2.35 Å, 1 Sr at 2.70 Å
O ×1 at 0.4557 0.1618 0.5105; neighbours 1 P at 1.53 Å, 1 Cd at 2.27 Å, 1 Sr at 2.62 Å
O ×1 at 0.5083 0.5063 0.3405; neighbours 1 P at 1.54 Å, 2 Cd at 2.21–2.51 Å, 2 Sr at 2.82–3.30 Å
O ×1 at 0.9805 0.6848 0.8426; neighbours 1 P at 1.56 Å, 3 Cd at 2.33–2.53 Å
>>>

Relaxed crystal structures (calculated, from a machine-learned potential, ±0.03 eV per atom)
Volume 149.1 Å³ per formula unit, formation energy -24.63 eV per formula unit
Volume 103.6 Å³ per formula unit, formation energy -17.96 eV per formula unit